Chase cartoons almost required them, and the series that specialised in chases in the early days was Pixie and Dixie. Here’s an endless chase loop of Mr. Jinks from “Bird Brained Cat” (first aired on the week of November 23, 1959). The animation is by Don Patterson. It’s a pretty simple cycle. He uses four drawings, and the cycle repeats itself four times (16 drawings, or one foot of animation) before Jinksie runs past the same door.
Patterson uses foot multiples on the second and fourth drawings below to quicken the run.

Here’s the run in an endless loop. The timing is close to what it is in the cartoon. The background is by Bob Gentle. Sorry for the digital fuzziness; this is a dub from a TV broadcast. It’s not like we’ll ever see this cartoon on home video.

Patterson, by the way, imbues Mr. Jinks with some really funny expressions in this cartoon.
We know how Mr. Jinks got his voice and delivery. Daws Butler borrowed it from his writing partner Stan Freberg. Freberg used it in his Capitol record send-up of “Sh-boom,” saying it was supposed to a satire on Marlon Brando’s mush-mouth method acting delivery. I’ve never noticed the similarity, but I’m not going to argue with the man who created it.
Mr. Jinks’ name is more of a mystery. Some animation fans have decided to play connect-the-dots and invent their own facts based on the conclusion. They note that:
a) Bill Hanna and Joe Barbera originally called Jerry Mouse “Jinx.”
b) Bill Hanna and Joe Barbera socked away ideas for re-use, therefore
c) Bill Hanna and Joe Barbera reused their name for Jerry Mouse for a cat character 18 years later.
There’s absolutely no proof of this fanboy “fact.” For one thing, “Jinx” is not “Mr. Jinks.” Neither Hanna or Barbera ever said how they gave the cat his name. In fact, an early drawing is emblazoned with the name “Snooper” and Variety refers to a Hanna-Barbera “Snooper” series well before Snooper and Blabber were ever created.
The name, however, was used generically in newspaper humour columns in the early part of the 20th Century. At least, they may have been humorous back then. They’re dumbfoundingly unfunny today. A few examples from some newspapers I’ve browsed through.
I’ll pause to allow you to finish laughing.
Ed—“Mr. Jinks wants some repairs. Says the house has been settling.”
Ned—“Can’t have ‘em. He hasn’t.” (1907)
Mr. Links—“Now, Mr. Jinks, would you recognize the existence of a higher, or unwritten law?”
~~~
## Crystal structures (calculated, machine-learned potential, ±0.07 eV/atom)

Ag2HgO2
Space group P4_32_12 (No. 96), 20 atoms in the conventional cell
Cell: a = 6.148 Å, c = 8.348 Å
Ag ×8 at 0.4977 0.7461 0.6271; neighbours 2 O at 2.09 Å
Hg ×4 at 0.2151 0.2151 0.5000; neighbours 4 O at 2.04–2.51 Å
O ×8 at 0.2471 0.6215 0.4825; neighbours 2 Hg at 2.04–2.51 Å, 2 Ag at 2.09 Å
Volume 78.9 Å³ per formula unit, formation energy -0.268 eV/atom

NaAcIn2
Space group Fm-3m (No. 225), 16 atoms in the conventional cell
Cell: a = 7.821 Å
Na ×4 at 0.5000 0.0000 0.0000; neighbours 8 In at 3.39 Å, 6 Ac at 3.91 Å
Ac ×4 at 0.5000 0.0000 0.5000; neighbours 8 In at 3.39 Å, 6 Na at 3.91 Å
In ×8 at 0.7500 0.7500 0.7500; neighbours 4 Ac at 3.39 Å, 4 Na at 3.39 Å
Volume 119.6 Å³ per formula unit, formation energy -0.326 eV/atom

MgPb
Space group Pmma (No. 51), 4 atoms in the conventional cell
Cell: a = 5.384 Å, b = 3.443 Å, c = 5.394 Å
Mg ×2 at 0.7500 0.5000 0.7517; neighbours 8 Pb at 3.20 Å, 2 Mg at 3.44 Å
Pb ×2 at 0.7500 0.0000 0.2513; neighbours 8 Mg at 3.20 Å, 2 Pb at 3.44 Å
Volume 50.0 Å³ per formula unit, formation energy -0.069 eV/atom

Li9Mn7O16
Space group P2/m (No. 10), 32 atoms in the conventional cell
Cell: a = 9.587 Å, b = 2.812 Å, c = 10.449 Å, β = 96.87 °
Li ×2 at 0.2594 0.5000 0.6371; neighbours 6 O at 2.06–2.29 Å
Li ×2 at 0.2538 0.5000 0.1266; neighbours 6 O at 1.97–2.17 Å
Li ×2 at 0.2404 0.0000 0.3651; neighbours 5 O at 2.03–2.09 Å
Li ×2 at 0.7334 0.0000 0.1055; neighbours 6 O at 2.12–2.34 Å
Li ×1 at 0.5000 0.5000 0.0000; neighbours 6 O at 2.05–2.13 Å
Mn ×2 at 0.5117 0.0000 0.7647; neighbours 6 O at 1.78–2.14 Å, 2 Mn at 2.81 Å
Mn ×1 at 0.0000 0.0000 0.5000; neighbours 6 O at 1.92–2.24 Å, 2 Mn at 2.81 Å
Mn ×1 at 0.0000 0.0000 0.0000; neighbours 6 O at 1.93–2.20 Å, 2 Mn at 2.81 Å
Mn ×2 at 0.9909 0.5000 0.2484; neighbours 6 O at 1.92–2.26 Å, 2 Mn at 2.81 Å
Mn ×1 at 0.5000 0.5000 0.5000; neighbours 6 O at 1.93–2.23 Å, 2 Mn at 2.81 Å
O ×2 at 0.3927 0.5000 0.8093; neighbours 2 Mn at 1.90 Å, 4 Li at 2.08–2.13 Å
O ×2 at 0.8836 0.5000 0.5547; neighbours 3 Mn at 1.92–2.26 Å, 3 Li at 2.08–2.29 Å
O ×2 at 0.3797 0.5000 0.3041; neighbours 3 Mn at 1.94–2.23 Å, 3 Li at 2.09 Å
O ×2 at 0.3987 0.0000 0.5751; neighbours 3 Mn at 1.93–2.14 Å, 2 Li at 2.09 Å
O ×2 at 0.8762 0.0000 0.3037; neighbours 3 Mn at 1.92–2.24 Å, 3 Li at 2.06–2.34 Å
O ×2 at 0.3839 0.0000 0.0823; neighbours 1 Mn at 1.78 Å, 5 Li at 1.97–2.14 Å
O ×2 at 0.8795 0.5000 0.0497; neighbours 3 Mn at 1.93–2.22 Å, 3 Li at 2.11 Å
O ×2 at 0.8913 0.0000 0.8025; neighbours 3 Mn at 1.92–2.20 Å, 3 Li at 2.03–2.17 Å
Volume 279.6 Å³ per formula unit, formation energy -2.173 eV/atom


# Crystal structure (computed, machine-learned potential, ±0.03 eV/atom)

MgZnCu2SnS4
Space group C2 (No. 5), 18 atoms in the conventional cell
Cell: a = 7.752 Å, b = 9.358 Å, c = 5.904 Å, β = 125.93 °
Mg ×2 at 0.5000 0.4320 0.0000; neighbours 4 S at 2.54–2.59 Å
Zn ×2 at 0.5000 0.7984 0.0000; neighbours 4 S at 2.37–2.41 Å
Cu ×2 at 0.5000 0.5047 0.5000; neighbours 4 S at 2.31–2.33 Å
Cu ×2 at 0.5000 0.1208 0.0000; neighbours 2 S at 2.19 Å
Sn ×2 at 0.5000 0.1000 0.5000; neighbours 4 S at 2.66–2.80 Å
S ×4 at 0.7202 0.8935 0.4688; neighbours 1 Cu at 2.31 Å, 1 Zn at 2.41 Å, 1 Mg at 2.59 Å, 1 Sn at 2.66 Å
S ×4 at 0.8131 0.1281 0.0769; neighbours 2 Cu at 2.19–2.33 Å, 1 Zn at 2.37 Å, 1 Mg at 2.54 Å, 1 Sn at 2.80 Å
Volume 173.4 Å³ per formula unit, formation energy -0.596 eV/atom

Rb5Co2O4
~~~
Mr. Jinks—“No, sir. I’d try a millionaire just the same as I would a common laborer.”
Mr. Links—“Talesman excused.” (1907)
Mr. Jinks—I’m so awfully glad, don’t y’ know, to be able to offer you an umbrella to protect you from this deuced wet, don’t y’ know.
Mrs. Winks—It’s so very kind of you, Mr. Jinks, don’t y’ know. I shall be very glad to return it to my husband. It is the one he left at the club last night, don’t y’ know. (1909)
Mrs. Jinks—I notice you always speak to policemen, letter-carriers and motormen and conductors. Why?
Mr. Jinks—I may go into politics one of these days. (1911)
“I think Mr. Jinks is the cutest man,” gushed Miss Sweete. “Don’t you think that his humor is delicate?”
“Yes,” replied the jealous Mr. Binks. “It is. He ought to take a tonic for it.” (1920)
Mr. Jinks—Huh! You were no spring chicken when I married you!
Mrs. Jinks—No. I was a little goose. (1923).
Here’s a comic from the St. Louis-Post Dispatch, June 1, 1910.

Regardless of how he was named, Mr. Jinks is one of my favourite characters. You can read the review of “Bird Brained Cat” in this old post.